Meet the

BizApps Universe

Trust Axazure’s spaceship and its crew to travel safely anywhere in the galaxies that shape this complex ecosystem of Microsoft business applications.


EN - Ecosistema Axazure

At the core of this universe we find the metadata platform that provides a simplified and unified data scheme so the applications and services can interact.  

The Dataverse (formerly Common Data Service or CDS) enables the storage and management of data safely to be used by the different Microsoft business applications, even from third-party sources, in a company or organisation.


Customer Engagement

In all CRM systems, the star is the customer.
With Microsoft Dynamics 365 you will enhance their commitment or engagement,
achieving a positive connection with your products, services and brands.

(calculated results from elsewhere)
=====
## Bond strengths of N#Cc1cncs1 (calculated, isolated molecules, 298.15 K, ±0.4 kcal/mol)

bond: radicals formed | bond dissociation enthalpy (kcal/mol)
C-H: N#Cc1cn[c]s1 + hydrogen atom ([H]) | 112.0
C-H: N#Cc1[c]ncs1 + hydrogen atom ([H]) | 115.8
C-C: [C]#N + [c]1cncs1 | 136.6

* * *

## Computed vibrations (isolated molecules, harmonic)

### N#CCNC(=O)Nc1ccc(F)cc1, C9H8FN3O

Harmonic vibrations (cm^-1): 20, 31, 59, 74, 84, 176, 240, 278, 324, 338, 369, 380, 427, 432, 447, 511, 517, 576, 587, 642, 688, 732, 773, 802, 831, 850, 870, 914, 928, 960, 978, 1033, 1056, 1110, 1165, 1174, 1251, 1270, 1293, 1312, 1321, 1343, 1394, 1425, 1462, 1478, 1552, 1558, 1644, 1661, 1773, 2295, 3092, 3149, 3196, 3202, 3220, 3221, 3610, 3637
Zero-point energy: 4.447 eV
Entropy at 298.15 K (vibrations below 60 cm^-1 counted as 60): 473.3 J/(mol K)
Rotational constants (GHz): 1.343, 0.331, 0.309

### N#CCNC(=O)Nc1ccc(N)cc1, C9H10N4O

Harmonic vibrations (cm^-1): 15, 25, 38, 54, 83, 170, 237, 278, 296, 327, 339, 354, 377, 380, 425, 435, 496, 521, 569, 583, 612, 650, 681, 738, 766, 815, 832, 844, 867, 914, 929, 961, 976, 1032, 1057, 1087, 1142, 1174, 1191, 1261, 1288, 1310, 1317, 1340, 1352, 1390, 1438, 1468, 1476, 1558, 1564, 1630, 1657, 1676, 1766, 2293, 3085, 3140, 3177, 3178, 3194, 3199, 3575, 3623, 3642, 3679
Zero-point energy: 5.117 eV
Entropy at 298.15 K (vibrations below 60 cm^-1 counted as 60): 484.4 J/(mol K)
Rotational constants (GHz): 1.262, 0.368, 0.311

### N#CCNC(=O)Nc1ccccc1, C9H9N3O

Harmonic vibrations (cm^-1): 25, 35, 64, 86, 107, 231, 242, 295, 339, 364, 396, 416, 473, 496, 524, 577, 624, 644, 690, 714, 767, 782, 842, 855, 914, 926, 933, 989, 1007, 1019, 1048, 1058, 1100, 1166, 1174, 1196, 1254, 1293, 1322, 1338, 1358, 1394, 1444, 1462, 1507, 1539, 1555, 1637, 1653, 1770, 2295, 3092, 3149, 3184, 3190, 3199, 3206, 3215, 3608, 3631
Zero-point energy: 4.675 eV
Entropy at 298.15 K (vibrations below 60 cm^-1 counted as 60): 453.7 J/(mol K)
Rotational constants (GHz): 1.511, 0.429, 0.404
=====
(end of the data)

Customer Relation Management applications are systems oriented to improve 3 basic areas of connection with a company’s clients: structured commercial management that enhances sales, in-depth knowledge of the customer that allows to create accurate and suitable marketing campaigns and after-sales service or customer service for their loyalty and satisfaction.

In this way, the entire sales process is optimised, streamlined, and maximised, centralising all interaction between the organisation and its customers in a single database, maintaining at the same time a detailed history of them.

EN - Ecosistema Axazure EN - Ecosistema Axazure CUSTOMER
EN - Ecosistema Axazure FORMS EN - Ecosistema Axazure FRAUD PROTECTION EN - Ecosistema Axazure MARKETING EN - Ecosistema Axazure SALES

To really get to know Microsoft Dynamics 365 Customer Engagement galaxy with
guarantees, you will require a crew completely capable of landing your business in the
following applications: D365 Sales, D365 Customer Service,
D365 Marketing, D365 Customer Insights, D365 Fraud Protection and D365 Field Service
, supported by its 3 satellites
D365 Guides, Product Visualize y Remote Assist.

With Dynamics 365 you Will optimize the way you communicate with your clients, boosting the productivity
of the sales department and improving the results of your marketing strategy.

You will get to simplify business processes and consolidate the entire customer journey on a single platform.
From prospect consulting to sales and customer service, you will be able to flexibly assign all working
processes, analyze them extensively and control them individually.


Finance and Operations

Axazure was born from the ERP empire and counts with one of the most compact
teams worldwide so your business can reach the most remote places in the galaxy.
With Microsoft Dynamics 365 it is possible to get unified,
real-time view of all business operations.

Enterprise Resource Planning applications are business management systems of an organisation that integrates all its areas (accounting, purchasing, sales, HR, planning, etc.) through transparent, real-time processes, in relational and centralised databases.

In the past, the implementation of this kind of systems was complex and expensive due to the integration of all business processes, with real-time reports and automate controls, meant a sophisticated technology and a heavy burden on servers and processors.

EN - Ecosistema Axazure EN - Ecosistema Axazure HUMAN
COMMERCE EN - Ecosistema Axazure FINANCE EN - Ecosistema Axazure SUPPLY CHAIN
EN - Ecosistema Axazure PROJECT

Microsoft Dynamics 365 Finance and Operations galaxy is made up of the
following applications: D365 Finance, D365 Supply Chain Management,
D365 Commerce y D365 Human Resources, complemented with the new
D365 Project Operations.

Operational oversight, efficient streamlining and process automation can be accomplished through accessible, affordable and adaptive
cloud services that reduce the burden and cost of deployment to the company’s infrastructure.

With Dynamics 365 you will control your company’s finance, commercial and productive operations: from cost
management to human resources planning or branding and personalised commercial experiences to supply chain automation.

Pasted in at this point: a data listing
+++
# Calculated conformers (gas phase, atoms numbered as in the SMILES, hydrogens last, ±0.1 kcal/mol)

## Cl/C=C\C=C/Br

conformer: shape, energy above the lowest (kcal/mol)
- 1: C2-C3-C4-C5 -180°, 0.00
- 2: C2-C3-C4-C5 -62°, 5.27

## COC(=O)c1cccc(Br)c1

- 1: C1-O2-C3-O4 0°; O2-C3-C5-C6 180°, 0.00
- 2: C1-O2-C3-O4 0°; O2-C3-C5-C6 0°, 0.12

## CP(C)CC[C@H](Br)C#N

- 1: C1-P2-C4-C5 79°; P2-C4-C5-C6 64°; C4-C5-C6-Br7 -177°, 0.00
- 2: C1-P2-C4-C5 178°; P2-C4-C5-C6 -63°; C4-C5-C6-Br7 -65°, 0.09
- 3: C1-P2-C4-C5 76°; P2-C4-C5-C6 178°; C4-C5-C6-Br7 -177°, 0.13
- 4: C1-P2-C4-C5 -178°; P2-C4-C5-C6 -180°; C4-C5-C6-Br7 64°, 0.21
- 5: C1-P2-C4-C5 -179°; P2-C4-C5-C6 -177°; C4-C5-C6-Br7 -66°, 0.63

## CC/C=C/C=N\Oc1ccccc1

- 1: C1-C2-C3-C4 -1°; C3-C4-C5-N6 -180°; C5-N6-O7-C8 179°; N6-O7-C8-C9 -3°, 0.00
- 2: C1-C2-C3-C4 -119°; C3-C4-C5-N6 -180°; C5-N6-O7-C8 -179°; N6-O7-C8-C9 179°, 0.12
- 3: C1-C2-C3-C4 118°; C3-C4-C5-N6 -3°; C5-N6-O7-C8 176°; N6-O7-C8-C9 -14°, 3.06

## CC/C=C\C=N\Oc1ccccc1

- 1: C1-C2-C3-C4 -118°; C3-C4-C5-N6 -180°; C5-N6-O7-C8 179°; N6-O7-C8-C9 -1°, 0.00
- 2: C1-C2-C3-C4 -110°; C3-C4-C5-N6 -180°; C5-N6-O7-C8 -179°; N6-O7-C8-C9 2°, 0.03

## C#Cc1nc(C(=C)SC)cc(C)c1C

- 1: N4-C5-C6-C7 26°; C5-C6-S8-C9 60°, 0.00
- 2: N4-C5-C6-C7 26°; C5-C6-S8-C9 60°, 0.39
- 3: N4-C5-C6-C7 -144°; C5-C6-S8-C9 43°, 1.16
+++
(end of the data)

The ability to manage the flow of data and knowledge in a unified way will empower your employees to make better
and faster decisions, reducing operational costs and responding agilely to changing
business needs in today’s competitive and dynamics world.

Power Platform

This is our great bet for you to expand your management.
Our crew dominates this powerful and connected platform that allows
users and developers to innovate and democratise digital transformation,
since they can build and customise agile solutions with almost immediate results.

Microsoft’s vision is to create a framework called Triple A Cycle: analyse, act and
with a system that allows users to obtain from data, the
necessary knowledge to drive business processes developing applications and
designing automatic flows.

Microsoft Power Platform implements this vision through 4 cloud-based services: Power BI, Power Apps, Power Automate and Power Virtual Agents.

-- a data listing --
=====
Reaction enthalpies from bond strengths (calculated, isolated molecules, 298.15 K, bond dissociation enthalpies in kcal/mol, machine-learned potential, ±0.5 kcal/mol):

CC(C)C1CN(C=O)CCO1 + chloromethane (CCl) → methane (C) + CC(C)C1CN(C=O)CC(Cl)O1: ΔH -8.4 kcal/mol
  broken: H-C in CC(C)C1CN(C=O)CCO1 97.4, C-Cl in chloromethane (CCl) 83.6
  formed: H-C in methane (C) 104.7, C-Cl in CC(C)C1CN(C=O)CC(Cl)O1 84.7

C=CCCC(=O)C=CS + hydrogen bromide (Br) → SC=CBr + C=CCCC=O: ΔH 15.9 kcal/mol
  broken: C-C in C=CCCC(=O)C=CS 99.5, Br-H in hydrogen bromide (Br) 87.2
  formed: C-Br in SC=CBr 81.6, C-H in C=CCCC=O 89.2

* * *

Calculated forces (kcal/mol/Å, ±0.2) and positions (Å), distorted molecules. Atoms in the order of the SMILES, hydrogens last

## Cc1ccc(F)[nH]1

Energy above the relaxed shape: 102.0 kcal/mol

atom  Fx (kcal/mol/Å)  Fy (kcal/mol/Å)  Fz (kcal/mol/Å)  x (Å)   y (Å)   z (Å)
C1    -62.8            35.2             -86.1            -1.226  0.053   1.497
C2    -58.2            -75.9            144.2            -0.248  0.073   0.301
C3    4.4              27.9             8.9              0.899   -0.609  0.478
C4    342.6            -138.1           -34.9            1.466   -0.292  -0.700
C5    -215.5           69.8             -4.0             0.849   0.287   -1.587
F6    48.6             22.1             -133.8           0.633   0.591   -2.771
N7    -97.5            104.2            -20.1            -0.445  0.366   -0.967
H8    -4.6             5.9              19.4             -1.514  1.103   1.538
H9    5.6              -9.5             -10.3            -0.898  -0.279  2.473
H10   39.3             3.2              32.9             -2.223  -0.389  1.063
H11   -4.4             -7.4             27.9             1.474   -1.009  1.259
H12   -75.8            21.5             41.6             2.651   -0.676  -1.153
H13   78.2             -58.9            14.5             -1.307  1.096   -1.226

## C/C(=C\c1cccs1)B(O)O

Energy above the relaxed shape: 7.7 kcal/mol

atom  Fx (kcal/mol/Å)  Fy (kcal/mol/Å)  Fz (kcal/mol/Å)  x (Å)   y (Å)   z (Å)
C1    15.1             46.6             4.8              0.882   -1.863  0.274
C2    6.0              0.7              -0.8             -0.306  -1.193  -0.371
C3    14.5             15.5             16.8             -0.500  0.141   -0.326
C4    16.9             -52.7            -1.4             0.264   1.212   0.341
C5    -13.4            51.7             -1.2             -0.047  2.511   0.390
C6    0.6              -1.3             0.2              0.879   3.346   1.092
C7    -34.4            -8.7             -24.5            1.931   2.617   1.606
S8    14.7             3.1              12.1             1.748   0.952   1.177
B9    7.9              81.5             14.6             -1.347  -2.073  -1.163
O10   -24.3            -14.2            -14.9            -2.359  -1.366  -1.742
O11   3.1              -73.8            -6.0             -1.171  -3.360  -1.210
H12   0.7              -41.7            -3.3             0.847   -2.885  0.089
H13   -14.6            -5.2             1.7              1.850   -1.474  -0.120
H14   -4.1             -3.8             -4.1             0.935   -1.673  1.354
H15   -19.0            -1.4             -12.5            -1.342  0.588   -0.794
H16   -1.5             0.6              -0.1             -0.931  2.904   -0.089
H17   3.3              -15.4            1.2              0.753   4.433   1.182
=====

EN - Ecosistema Axazure POWER APPS EN - Ecosistema Axazure POWER BI EN - Ecosistema Axazure POWER AUTOMATE EN - Ecosistema Axazure AI BUILDER SALES EN - Ecosistema Axazure POWER VIRTUAL

All Power Platform applications are intended for business users, not developers, so they
can develop applications and automate processes without writing any line of code.